[Input]
/*
Lowest-energy products of mixtures of solids, 0 K (calculated, from a machine-learned potential)

2 In2O3 + 3 Mn -> 2 In + 2 MnO + MnIn2O4
Formation energies (kcal/mol): In2O3 −222; Mn 0; In 0; MnO −94; MnIn2O4 −318.
ΔE = 2×(0) + 2×(−94) + 1×(−318) − 2×(−222) − 3×(0) = −62 ± 6 kcal/mol

CuCl2 + AuCl3: no products of lower energy found

Y2S3 + Sc -> ScS + 2 YS
Formation energies (kcal/mol): Y2S3 −280.9; Sc 0.0; ScS −96.2; YS −105.4.
ΔE = 1×(−96.2) + 2×(−105.4) − 1×(−280.9) − 1×(0.0) ≈ −26 ± 5 kcal/mol


In2O3 + Sn: no products of lower energy found

Ho2O3 + TcO2: no products of lower energy found

8 PuS2 + 3 Cr -> Cr3S4 + 4 Pu2S3
Formation energies (kcal/mol): PuS2 -124.7; Cr 0.0; Cr3S4 -144.3; Pu2S3 -250.6.
ΔE = 1×(-144.3) + 4×(-250.6) − 8×(-124.7) − 3×(0.0) ≈ -149 ± 50 kcal/mol

CsBr + GaBr3 -> CsGaBr4
Formation energies (kcal/mol): CsBr -96; GaBr3 -89; CsGaBr4 -201.
ΔE = 1×(-201) − 1×(-96) − 1×(-89) = -16 ± 1 kcal/mol

Hg2Cl2 + PCl5 -> 2 HgCl2 + PCl3
Formation energies (kcal/mol): Hg2Cl2 -62.9; PCl5 -104.5; HgCl2 -55.0; PCl3 -76.3.
ΔE = 2×(-55.0) + 1×(-76.3) − 1×(-62.9) − 1×(-104.5) ≈ -19 ± 1.7 kcal/mol

3 ZnBr2 + 2 Pr -> 3 Zn + 2 PrBr3
Formation energies (kcal/mol): ZnBr2 -76.58; Pr 0.00; Zn 0.00; PrBr3 -202.64.
ΔE = 3×(0.00) + 2×(-202.64) − 3×(-76.58) − 2×(0.00) ≈ -176 ± 5 kcal/mol


In2O3 + 6 Li ⟶ 2 In + 3 Li2O   -9.06 ± 0.2 eV
5 InF3 + 3 Ta ⟶ 5 In + 3 TaF5   -4.84 ± 0.5 eV


In2O3 + Pt: no products of lower energy found
2 UCl6 + 3 Cd ⟶ 3 CdCl2 + 2 UCl3   -7.94 ± 0.3 eV
XeF2 + HoF3: no products of lower energy found
RuO2 + MnO2: no products of lower energy found
Ge3N4 + 4 Lu ⟶ 3 Ge + 4 LuN   -14.85 ± 0.9 eV
CeN + GaN: no products of lower energy found
FeBr2 + Tc: no products of lower energy found
3 Sb2O5 + 10 In ⟶ 6 Sb + 5 In2O3   -16.47 ± 0.6 eV


Crystal structure (computed, ±0.7 kcal/mol per atom)

### WSbNO6
Space group Cc (No. 9), 36 atoms in the conventional cell
Cell: a = 10.085 Å, b = 10.440 Å, c = 7.014 Å, β = 132.44 °
Sb ×4 at 0.5024 0.5012 0.9992; neighbours 6 O at 1.92–2.04 Å
W ×4 at 0.2257 0.7276 0.9865; neighbours 6 O at 1.74–2.20 Å
N ×4 at 0.9929 0.6175 0.2435
O ×4 at 0.9981 0.6898 0.7539; neighbours 2 W at 1.74–2.20 Å
O ×4 at 0.5101 0.5746 0.7560; neighbours 2 Sb at 1.92 Å
O ×4 at 0.8191 0.8692 0.3812; neighbours 1 W at 1.84 Å, 1 Sb at 1.97 Å
O ×4 at 0.6918 0.3791 0.1007; neighbours 1 W at 1.90 Å, 1 Sb at 1.99 Å
O ×4 at 0.8080 0.8781 0.7528; neighbours 1 W at 1.82 Å, 1 Sb at 1.98 Å
O ×4 at 0.7020 0.3781 0.7773; neighbours 1 Sb at 2.04 Å, 1 W at 2.05 Å
Volume 136.2 Å³ per formula unit, formation energy -171 kcal/mol

Crystal structures (±3 kJ/mol per atom)

ScN3Se3O12
Space group P-1 (No. 2), 38 atoms in the conventional cell
Cell: a = 8.975 Å, b = 8.988 Å, c = 9.001 Å, α = 107.94 °, β = 107.85 °, γ = 107.70 °
Sc ×1; neighbours 6 O at 2.08 Å
Sc ×1; neighbours 6 O at 2.09 Å
Se ×2; neighbours 3 O at 1.64–1.86 Å
Se ×2; neighbours 3 O at 1.64–1.86 Å
Se ×2; neighbours 3 O at 1.64–1.86 Å
N ×2; neighbours 2 O at 1.17–1.41 Å
N ×2; neighbours 2 O at 1.17–1.41 Å
N ×2; neighbours 2 O at 1.17–1.42 Å
O ×2; neighbours 1 N at 1.17 Å
O ×2; neighbours 1 N at 1.17 Å
O ×2; neighbours 1 N at 1.17 Å
O ×2; neighbours 1 Se at 1.64 Å, 1 Sc at 2.08 Å
O ×2; neighbours 1 Se at 1.64 Å, 1 Sc at 2.08 Å
O ×2; neighbours 1 Se at 1.64 Å, 1 Sc at 2.08 Å
O ×2; neighbours 1 Se at 1.65 Å, 1 Sc at 2.09 Å
O ×2; neighbours 1 Se at 1.65 Å, 1 Sc at 2.09 Å
O ×2; neighbours 1 Se at 1.65 Å, 1 Sc at 2.09 Å
O ×2; neighbours 1 N at 1.41 Å, 1 Se at 1.86 Å
*/

[To do]
Copy the lines before this exactly.

[Result]
Lowest-energy products of mixtures of solids, 0 K (calculated, from a machine-learned potential)

2 In2O3 + 3 Mn -> 2 In + 2 MnO + MnIn2O4
Formation energies (kcal/mol): In2O3 −222; Mn 0; In 0; MnO −94; MnIn2O4 −318.
ΔE = 2×(0) + 2×(−94) + 1×(−318) − 2×(−222) − 3×(0) = −62 ± 6 kcal/mol

CuCl2 + AuCl3: no products of lower energy found

Y2S3 + Sc -> ScS + 2 YS
Formation energies (kcal/mol): Y2S3 −280.9; Sc 0.0; ScS −96.2; YS −105.4.
ΔE = 1×(−96.2) + 2×(−105.4) − 1×(−280.9) − 1×(0.0) ≈ −26 ± 5 kcal/mol


In2O3 + Sn: no products of lower energy found

Ho2O3 + TcO2: no products of lower energy found

8 PuS2 + 3 Cr -> Cr3S4 + 4 Pu2S3
Formation energies (kcal/mol): PuS2 -124.7; Cr 0.0; Cr3S4 -144.3; Pu2S3 -250.6.
ΔE = 1×(-144.3) + 4×(-250.6) − 8×(-124.7) − 3×(0.0) ≈ -149 ± 50 kcal/mol

CsBr + GaBr3 -> CsGaBr4
Formation energies (kcal/mol): CsBr -96; GaBr3 -89; CsGaBr4 -201.
ΔE = 1×(-201) − 1×(-96) − 1×(-89) = -16 ± 1 kcal/mol

Hg2Cl2 + PCl5 -> 2 HgCl2 + PCl3
Formation energies (kcal/mol): Hg2Cl2 -62.9; PCl5 -104.5; HgCl2 -55.0; PCl3 -76.3.
ΔE = 2×(-55.0) + 1×(-76.3) − 1×(-62.9) − 1×(-104.5) ≈ -19 ± 1.7 kcal/mol

3 ZnBr2 + 2 Pr -> 3 Zn + 2 PrBr3
Formation energies (kcal/mol): ZnBr2 -76.58; Pr 0.00; Zn 0.00; PrBr3 -202.64.
ΔE = 3×(0.00) + 2×(-202.64) − 3×(-76.58) − 2×(0.00) ≈ -176 ± 5 kcal/mol


In2O3 + 6 Li ⟶ 2 In + 3 Li2O   -9.06 ± 0.2 eV
5 InF3 + 3 Ta ⟶ 5 In + 3 TaF5   -4.84 ± 0.5 eV


In2O3 + Pt: no products of lower energy found
2 UCl6 + 3 Cd ⟶ 3 CdCl2 + 2 UCl3   -7.94 ± 0.3 eV
XeF2 + HoF3: no products of lower energy found
RuO2 + MnO2: no products of lower energy found
Ge3N4 + 4 Lu ⟶ 3 Ge + 4 LuN   -14.85 ± 0.9 eV
CeN + GaN: no products of lower energy found
FeBr2 + Tc: no products of lower energy found
3 Sb2O5 + 10 In ⟶ 6 Sb + 5 In2O3   -16.47 ± 0.6 eV


Crystal structure (computed, ±0.7 kcal/mol per atom)

### WSbNO6
Space group Cc (No. 9), 36 atoms in the conventional cell
Cell: a = 10.085 Å, b = 10.440 Å, c = 7.014 Å, β = 132.44 °
Sb ×4 at 0.5024 0.5012 0.9992; neighbours 6 O at 1.92–2.04 Å
W ×4 at 0.2257 0.7276 0.9865; neighbours 6 O at 1.74–2.20 Å
N ×4 at 0.9929 0.6175 0.2435
O ×4 at 0.9981 0.6898 0.7539; neighbours 2 W at 1.74–2.20 Å
O ×4 at 0.5101 0.5746 0.7560; neighbours 2 Sb at 1.92 Å
O ×4 at 0.8191 0.8692 0.3812; neighbours 1 W at 1.84 Å, 1 Sb at 1.97 Å
O ×4 at 0.6918 0.3791 0.1007; neighbours 1 W at 1.90 Å, 1 Sb at 1.99 Å
O ×4 at 0.8080 0.8781 0.7528; neighbours 1 W at 1.82 Å, 1 Sb at 1.98 Å
O ×4 at 0.7020 0.3781 0.7773; neighbours 1 Sb at 2.04 Å, 1 W at 2.05 Å
Volume 136.2 Å³ per formula unit, formation energy -171 kcal/mol

Crystal structures (±3 kJ/mol per atom)

ScN3Se3O12
Space group P-1 (No. 2), 38 atoms in the conventional cell
Cell: a = 8.975 Å, b = 8.988 Å, c = 9.001 Å, α = 107.94 °, β = 107.85 °, γ = 107.70 °
Sc ×1; neighbours 6 O at 2.08 Å
Sc ×1; neighbours 6 O at 2.09 Å
Se ×2; neighbours 3 O at 1.64–1.86 Å
Se ×2; neighbours 3 O at 1.64–1.86 Å
Se ×2; neighbours 3 O at 1.64–1.86 Å
N ×2; neighbours 2 O at 1.17–1.41 Å
N ×2; neighbours 2 O at 1.17–1.41 Å
N ×2; neighbours 2 O at 1.17–1.42 Å
O ×2; neighbours 1 N at 1.17 Å
O ×2; neighbours 1 N at 1.17 Å
O ×2; neighbours 1 N at 1.17 Å
O ×2; neighbours 1 Se at 1.64 Å, 1 Sc at 2.08 Å
O ×2; neighbours 1 Se at 1.64 Å, 1 Sc at 2.08 Å
O ×2; neighbours 1 Se at 1.64 Å, 1 Sc at 2.08 Å
O ×2; neighbours 1 Se at 1.65 Å, 1 Sc at 2.09 Å
O ×2; neighbours 1 Se at 1.65 Å, 1 Sc at 2.09 Å
O ×2; neighbours 1 Se at 1.65 Å, 1 Sc at 2.09 Å
O ×2; neighbours 1 N at 1.41 Å, 1 Se at 1.86 Å